Wednesday, June 17, 2009

RE: Pine River-vote with your pocketbook




Everyone especially the SENIORS must attend the Township's planning board meeting & the TOWNSHIP COMMITTEE meeting & raise the roof.-Don't take the taxpayers for a ride.

FILL UP THE AUDITORIUM, Bring your friends, neighbors (whoever they may be).

Every Lakewood Tax payer must take a position to protect their tax dollars.

Pine River Village is twisting arms to get their age restricted senior zoning changed to unrestricted age use. They forsee big dollars in their pockets.

Does the taxpayer have anything lost or gained by that change?

The Lakewood Taxpayer has lost in the recent past a few million dollars when Pine River Village originally received the parcel.

Round two: Age restricted Senior building is worth a lot less than unresticted residential development. Pine River Village is attempting to take another bite out of our tax dollars by not compensating the Lakewood Tax payers. Enrichment on the backs of the Lakewood Taxpayers is unjustified.

What can you do? place calls to every political individual to voice not your concern they don't care, but your objection to getting fleeced a second time. You must demand that a minimum of five million dollars be paid to Lakewood Township to directly reduce the budget. We don't want the money to go to a township surplus account.

~~~
Enthalpies of isomers (calculated, gas phase, 298.15 K):

C7H13F3N2O (±1 kJ/mol)

isomer                                      relative enthalpy (kJ/mol)
C[C@@]1(C(F)F)O[C@H](N)C[C@@H](F)[C@H]1N    0.0
C[C@@]1(C(F)F)O[C@@H](N)C[C@@H](F)[C@@H]1N  1.1
C[C@@]1(C(F)F)O[C@H](N)C[C@@H](F)[C@@H]1N   3.8
C[C@@]1(C(F)F)O[C@@H](N)C[C@H](F)[C@@H]1N   8.0

C15H23N5O3S (±1.4 kJ/mol)

isomer                                             relative enthalpy (kJ/mol)
CN[C@@H]1CCC[C@H]1S(=O)(=O)Nc1cccnc1NC(=O)NC1CC1   0.0
CN[C@@H]1CCC[C@@H]1S(=O)(=O)Nc1cccnc1NC(=O)NC1CC1  19.2

C9H11N (±0.8 kJ/mol)

isomer             relative enthalpy (kJ/mol)
Cc1ccc(/C=C\N)cc1  0.0
Cc1ccc(/C=C/N)cc1  1.8

C13H13NO2 (±3 kJ/mol)

isomer                       relative enthalpy (kJ/mol)
CC(C)c1ccc2ccc(C(=O)O)cc2n1  0.0
CC(=O)Nc1ccc2cccc(CO)c2c1    44.5
CCCC(=O)C(=O)Cc1ccc(C#N)cc1  144.0

C2H3N5O (±1.5 kJ/mol)

isomer            relative enthalpy (kJ/mol)
NC(=O)c1nnn[nH]1  0.0
NC(=O)n1ncnn1     15.7
O/N=C\c1nnn[nH]1  214.4

C18H27N3S2 (±4 kJ/mol)

isomer                                            relative enthalpy (kJ/mol)
c1ncc2c(n1)[C@@H](SC[C@]13CSCC[C@@H]1CCCCN3)CCC2  0.0
S[C@@]12NCCCN(Cc3ccc4c(c3)CCC4)[C@@H]1CSCCN2      76.8

C11H16O4S (±1.1 kJ/mol)

isomer                                     relative enthalpy (kJ/mol)
COc1ccc(C[C@@H](O)[C@H](O)[S@@](C)=O)cc1   0.0
COc1ccc(C[C@@H](O)[C@H](O)[S@](C)=O)cc1    2.0
COc1ccc(C[C@@H](O)[C@@H](O)[S@](C)=O)cc1   3.2
COc1ccc(C[C@@H](O)[C@@H](O)[S@@](C)=O)cc1  6.3

C21H31NO2 (±4 kJ/mol)

isomer                                                            relative enthalpy (kJ/mol)
NC(=O)c1ccccc1CCO[C@@H]1CCC[C@H]2CCCC[C@H]2CC1                    0.0
CO[C@@H]1CCC[C@H]2CC[C@@H]3CC[C@@H](Oc4cccc(N)c4)C[C@H]3[C@@H]21  17.7
OCCN1[C@@H](Oc2ccccc2)C[C@@H]2CCCC[C@]23CCCC[C@H]13               53.8
N[C@@]12CCC[C@@H]1CC[C@@H]2C#CCCOC(=O)[C@@H]1C[C@H]2CCCC[C@H]21   208.4
~~~

Remind the politicians you intend to vote exclusively with your pocketbook, not what some self serving groups have to say. Repeat it to them enough times till they know it by heart and can repeat it to you.

You must contact all of the following;

All 5 Lakewood Township committemen.

All Planning board members.

All zoning board members.

Township Manager.

All of your friends.

All senior citizen developments.

Don't call any Vaad members, no Igud Moisdos members, no Lakewood assoc members, etc-they will all try to convince you that it's the best thing for you, that "they control your pocketbook". If any of them call you hang up on them.


  1. Why dont you post contact info.?

  2. It's done on purpose.We don't intend to change.
    Do you have a tip on something going on.

  3. not your contact info., contact info. of the officals we need to contact

  4. Unrestricted housing will generate more tax revenue than age restricted housing. Holding out for a measly $5M if it means the difference between the restriction being lifted or remaining is short sighted and small minded.

  5. We are talking about the difference in value received, which is 5 million dollars to reduce Lakewoods Budget.

    The non-restricted homeowners taxes will be an additional amount to add to the Township coffers.

    The Builder can't remain with his status quo for various economic reasons.

  6. It's not really fair to those who chose to live in an age restricted community to have that taken away from them. They don't want to have to trip over bikes left on sidewalks,have to circumvent double strollers, and have snack bags littering their streets etc. I personally, though I fit the age category, prefer living in a mixed community, agewise.

  7. Actually, the residents are 100% behind this. The project sits half completed and over half empty due to a lack of interest by potential buyers. The residents would rather live in a mixed development than a construction zone forever.

  8. I have just been informed that zucker is going in front of the township thursday the 18. We MUST get 100 guys to come down to the meeting and demand that the vaad not give it away for free

/*
Electron affinities of radicals (calculated, gas phase, 298.15 K, machine-learned potential, ±0.4 kcal/mol)

radical: anion, electron affinity (kcal/mol)
CC(C)([S])CBr: CC(C)([S-])CBr, 61.6
*/

  9. The reason this blog won't be successful, is that you speak in riddles. You don't articulate your positions, you don't say anything concrete.

    Someone like me - a Lakewooder who realizes the problems and the issues, but doesn't know who you're talking about, - will get turned off from you.

  10. its very interesting that you dont allow posts that are against your agenda mr beit (liar) caffeh. hope they have a nice seat for you in gehinom.

  11. Sorry to go off topic, but I was always wondering who covers the VAADs budget, for mailings meetings etc.? if they represent the klal shouldnt they be funded by the klal?
